____________
# Mixtures of solids and their lowest-energy products at 0 K (computed)

3 MoO2 + 4 Bi2O3 → 2 Bi + 3 Bi2MoO6
Formation energies (kJ/mol): MoO2 -588.01; Bi2O3 -571.55; Bi 0.00; Bi2MoO6 -1415.19.
ΔE = 2×(0.00) + 3×(-1415.19) − 3×(-588.01) − 4×(-571.55) ≈ -195 ± 60 kJ/mol

Rh2O3 + 3 Pb → 2 Rh + 3 PbO
Formation energies (kJ/mol): Rh2O3 -413.4; Pb 0.0; Rh 0.0; PbO -217.4.
ΔE = 2×(0.0) + 3×(-217.4) − 1×(-413.4) − 3×(0.0) ≈ -239 ± 15 kJ/mol

4 CoF3 + 3 Mn → Co + 3 CoF2 + 3 MnF2
Formation energies (kJ/mol): CoF3 -787.5; Mn 0.0; Co 0.0; CoF2 -673.1; MnF2 -865.2.
ΔE = 1×(0.0) + 3×(-673.1) + 3×(-865.2) − 4×(-787.5) − 3×(0.0) ≈ -1465 ± 40 kJ/mol

IrF3 + Ce → Ir + CeF3
Formation energies (kJ/mol): IrF3 -544; Ce 0; Ir 0; CeF3 -1710.
ΔE = 1×(0) + 1×(-1710) − 1×(-544) − 1×(0) = -1166 ± 10 kJ/mol

---

# Crystal structures of Mo8O23 (±5 kcal/mol)

A) P2/c, 433.9 Å³ per formula unit, energy above the lowest 0.0 kcal/mol; a = 13.342 Å, b = 8.039 Å, c = 16.840 Å, β = 106.1 °
   Mo: 6 O at 1.69–2.35 Å
   O: 2 to 3 Mo at 1.69–2.35 Å
B) P2/c, 436.4 Å³ per formula unit, energy above the lowest 0.1 kcal/mol; a = 13.361 Å, b = 4.029 Å, c = 16.890 Å, β = 106.3 °
   Mo: 6 O at 1.70–2.33 Å
   O: 2 to 3 Mo at 1.70–2.33 Å

---

# Mixtures of solids and their lowest-energy products at 0 K

MoO2 + ReO2: no products of lower energy found

MnSe + Ga2Se3 -> MnGa2Se4
Formation energies (kJ/mol): MnSe -185; Ga2Se3 -358; MnGa2Se4 -561.
ΔE = 1×(-561) − 1×(-185) − 1×(-358) = -18 ± 20 kJ/mol

Hg2Cl2 + TmCl3: no products of lower energy found

CaBr2 + SiBr4: no products of lower energy found

NaCl + K -> Na + KCl
Formation energies (kJ/mol): NaCl -413; K 0; Na 0; KCl -437.
ΔE = 1×(0) + 1×(-437) − 1×(-413) − 1×(0) = -24 ± 6 kJ/mol

Sm2S3 + 3 Ba -> 2 Sm + 3 BaS
Formation energies (kJ/mol): Sm2S3 -1152.1; Ba 0.0; Sm 0.0; BaS -473.4.
ΔE = 2×(0.0) + 3×(-473.4) − 1×(-1152.1) − 3×(0.0) ≈ -268 ± 30 kJ/mol

AcCl3 + AgCl: no products of lower energy found

TbN + Ge3N4: no products of lower energy found

CeBr3 + SnBr2: no products of lower energy found

PbTe + Mg -> Pb + MgTe
Formation energies (kJ/mol): PbTe -67.3; Mg 0.0; Pb 0.0; MgTe -207.5.
ΔE = 1×(0.0) + 1×(-207.5) − 1×(-67.3) − 1×(0.0) ≈ -140 ± 11 kJ/mol

---

# Reactions of solids, 0 K

MoO2 + As2O5 -> MoAs2O7   -14 ± 4 kcal/mol
2 Sb2S3 + Cs2S -> Cs2Sb4S7   -44 ± 7 kcal/mol
2 EuI2 + RbI -> RbEu2I5   -4 ± 1.3 kcal/mol
2 ThSe2 + SrSe -> SrTh2Se5   -3 ± 6 kcal/mol
3 CsCl + 2 RuCl3 -> Cs3Ru2Cl9   -34 ± 2 kcal/mol
9 TiO2 + SnO2 -> Ti9SnO20   10 ± 11 kcal/mol
SiS2 + Ce2S3 -> Ce2SiS5   -9 ± 4 kcal/mol
3 In2O3 + 4 BaO -> Ba4In6O13   -17 ± 9 kcal/mol

---

2 MoO3 + HfO2 -> HfMo2O8   -0.05 ± 0.18 eV
4 CrO3 + Na2O -> Na2Cr4O13   -3.76 ± 0.3 eV
MgS + ZnS -> MgZnS2   0.15 ± 0.09 eV

---

2 MoO3 + Bi2O3 = Bi2Mo2O9   -73 ± 20 kJ/mol
CsBr + TlBr3 = CsTlBr4   -49 ± 4 kJ/mol
4 Li2O + B2O3 = Li8B2O7   -227 ± 30 kJ/mol
2 AuF3 + MgF2 = MgAu2F8   -41 ± 8 kJ/mol
Cs2S + 7 Ag2S = 2 CsAg7S4   -158 ± 50 kJ/mol
Sb2S3 + 4 Nd2S3 = Nd8Sb2S15   1 ± 60 kJ/mol

* * *

## LiAg2Si polymorphs (computed, ±3 kJ/mol)

1) Fm-3m, 59.7 Å³ per formula unit, relative energy 0.0 kJ/mol
   Li: 8 Ag at 2.69 Å
   Si: 8 Ag at 2.69 Å
   Ag: 4 Si at 2.69 Å, 4 Li at 2.69 Å, 6 Ag at 3.10 Å

2) P4/mmm, 60.5 Å³ per formula unit, relative energy 27.0 kJ/mol
   Li: 8 Ag at 2.71 Å, 4 Si at 2.97 Å
   Si: 8 Ag at 2.71 Å, 4 Li at 2.97 Å
   Ag: 4 Si at 2.71 Å, 4 Li at 2.71 Å, 6 Ag at 2.97–3.43 Å

3) F-43m, 61.9 Å³ per formula unit, relative energy 41.1 kJ/mol
____________

Count the lines above that hold "CeF3".

2